Ok... lets say that


Dark Dementia is my name...
Registered Senior Member
The following is not proven or even thought of at all... just a small thought went through my brain:

Is telekinesis and telepathy possible due to the sending of brain waves through the air or signals? When your brain tells your arms or legs to move, it sends signals through nerves until it reaches that place. Could those signals be sent out of the body and through the air to connect to other things? Also, we know that brain waves can exist outside of the human brain, therefor we know they can move outside. Can we focus our energy and push them away so as to create telepathy or move things with all that energy?

Post any ideas you think of. =D
Could those signals be sent out of the body and through the air to connect to other things?

So what if they were? These brain waves being sent to the nerve trigger somatic muscles which causes them to contract or expand corresponding with the pns within our body. If these brain waves were sent out to an inanimate object no effect would happen since the brain waves need to be interpreted and responded with in the neuclues of a neuron.

Also, we know that brain waves can exist outside of the human brain, therefor we now they can move outside.

If this was possible we would not be able to move inanimate objects, instead we would be able to control other organisms since out brain waves would correspond with their neurons.
I've wondered if this is possible:

Hypnotize a person to, for example, raise their left arm if a certain other person says a key word, like "blue" for instance. Note that the condition is not if the suject hears the word, but only if the second person says the word. It should be obvious that, while in the room together, if person B says "blue", then person A will raise their left arm. But send person A to the other end of the building, have person B say "blue". Will person A raise their left arm? Can a telepathic link be forged that way?
No it can't. If the person cannot be heard then he will not raise his arm. People tend to think hypnotism is a mysterious power but its quite simple to explain. Test have been done to tshow this. Remember everything we do while hypnotised is mad up in our own minds.


The experimenter would hypnotise his patient so that the experimenter would be invisible to the patient. The experimenter would then pick up a piece of paper on the desk and the patient would be incredibly surprised, shocked and scared thinking there was a ghost in the room. Another person asks the patient to read a chart off the wall that he had never seen before and that the experimenter is standing in front of. Because our memory recollection is so good when hypnotised, if the patient even glanced at this chart before being hypnotised, he can sometimes recall some details of the chart. Generally, the patient is not able to see the chart behind the experimenter and so 'makes up' something to say (so that in his own head he can still justify the invisible experimenter). So in such hypnosis, the patients mind 'blocks' out the information that is still being received from the eyes that the experimenter is actually there. this is how hypnosis works.
John Connellan said:
Because our memory recollection is so good when hypnotised, if the patient even glanced at this chart before being hypnotised, he can sometimes recall some details of the chart.

Actualy Hypnotism does not improve memory. In fact, in this highly suggestible state we are very prone to making things up when ordered to give information which we do not rightly remember.
I've heard about cases where a witness to an accident was hypnotized to recall the scene in order to get certain details like license plate numbers, descriptions, etcetera, like in the aforementioned chart example. Is there any truth to this, and how successful was this technique?
SpyMoose said:
Actualy Hypnotism does not improve memory. In fact, in this highly suggestible state we are very prone to making things up when ordered to give information which we do not rightly remember.

No u are wrong. Hypnotism stimulates the subconscious state and that is where we hold ALL of our memories for future access if necessary. As time passes, access to the subconscious is difficult and slow but with hypnotism, most everything u ever experienced in life can be recalled at will. Hence regression analysis at hypnotherapy.
...brain waves do not and can not travel through air, a vaccuum or any other medium besides neurons (well, maybe water, but that would mean your brain would be exposed... ew).

People tend to believe in such things so much that they try to find some irrational reasoning behind their beliefs. Stop and think about it. You'll thank me later.
And yet we have machines that can read brainwaves without actually having to drill into the brain. They must be emitting something that can be picked up.
John Connellan said:
No u are wrong. Hypnotism stimulates the subconscious state and that is where we hold ALL of our memories for future access if necessary. As time passes, access to the subconscious is difficult and slow but with hypnotism, most everything u ever experienced in life can be recalled at will. Hence regression analysis at hypnotherapy.

Memories recovered under hypnosis are not admissible in court cases because of incidence in the past that it has caused. In the eighties alone this method was used to falsely convict many adult peoples parents of child molestation, and create a national scare that satanic cults were popping up all over the place. More recently in the nineties people were diagnosed with dozens of multiple personalities, all because of 'memories' they recovered while under hypnosis. No respectable psychologist will even try this technique for recovering memories anymore.
people may be able to emit brainwaves, but we cant recieve them, you have your nose to smell things, eyes to see them, unless we evolve soemthing that picks up brain waves we wont have telekenisis
people may be able to emit brainwaves, but we cant recieve them, you have your nose to smell things, eyes to see them, unless we evolve soemthing that picks up brain waves we wont have telekenisis

That was a very elementary answer. It shows that you didn't think for a second the kind of ways that we could receive brainwaves if they were trainsmitted. Think for a second. If we can emit brainwaves that would be it could pass through flesh and bone correct? Then it can pass through the air or vacuum. We would not have to conciously receive these brainwaves. It would automatically be perceived and interpeted within our neurons. Anyways, as I explained before, brainwaves have absolutely no way of moving inanimate objects therefore brainwaves cannot be the cause of "telekinesis". If someone were to tell you that telekinesis is the result of brainwaves being emitted from you're mind then he's a lying fanatic.
telepathy is more likely than telekinesis, ill tell you all that much.

telepathy- it is very similar to what you say, sending brain waves out, or transmitting your thoughts. it is also similar to what Dolphins use to communicate, and other sea animals that cannot see very well.
telepathy is the next big form of communication, like a "Instant Messaging System" in our minds. but if you think about it, we are not ready for this form of communication, at least not most people. think about all the bad things you think of every day, the smart-aleck responses you think in your head when in proximity with people you dislike... the sexual remarks some make as beautiful women walk past...
- see, all of this would be exposed in a Telepathic Community... there are no secrets.
whereas some might find that fact a bit surprising, and cause reluctance to accept having 'no secrets' - it is actually BETTER for mankind. not only could we access each other instantly, but any CRIES for help will be INSTANTLY heard. No more hiding your problems, we can hear them. we are here to help now!

TELEKINESIS is not what its made out to be. It is not the mind power of picking up an object and hurling it across the room without moving a muscle. it is not that dramatic, although it can be, if enough psi power is present. what do you think Poltergeists are?
Same Concept. except the people doing it are most likely spirits, deceased.

What if telekinesis is actually more related to Atomic and Molecular Structures and ALTERING THAT instead of moving objects. Maybe those peoples can see the genetic/atmoic code and alter/move it somehow ?

consider this: Miracles.
Jesus is said to have multiplied only a few Fish into ALOT of fish, in front of the public eye. Is this not some kind of Telekinesis ? By appearantly nothing other than his will, Jesus conjured or multiplied the food, so everyone could eat.

now, something else to consider: Ghosts, and Aliens.
Ghosts: lets consider ghosts for a second: the Spirit of a Body that Died. If you left your body, what is left? your Spirit. this means all you really have are your Soul, and its Thoughts. Having no physical body, you will now of course focus on your Spiritual 'Powers' - What i am getting at are the Paranormal Situations- like poltergeists, hauntings, voices, etc. What is this, if not some form of Telekinetic Alteration of the Physical World by the Mind of a Spirit ?

Aliens : If you know anything about Alien Theory, you know that most Alien life forms have Telepathic ability (a normal ability for higher beings). Even if u dont believe in Aliens or Alien Theory, you have probably seen a movie where Aliens communicate without speaking words. Telepathic Communication is part of advanced life. its part of an intelligent life form's evolution, if they want to survive as a race.

Telepathy is GOOD, and some already have bits and pieces of it. Close friends can almost read each other's thoughts, and some people know the phone is going to ring before it does. this is all telepathy, even though we are unaware of it, we are still all connected, if not so much in the conscious, then more in the subconscious.

I dont think it really has to do with anything travelling in the air. its far more complex than that i believe, and that the Thoughts and Words we would be communicating cannot be limited to being a physical "thing" that has to travel through air. I personally think it is embedded in the fabric of space-time, some kind of web of intertwining dimensions. rather complicating but if i can put it into words, ill try to post it. or if i get some answers :)
caffeine_fubar said:
The following is not proven or even thought of at all... just a small thought went through my brain:

Is telekinesis and telepathy possible due to the sending of brain waves through the air or signals? When your brain tells your arms or legs to move, it sends signals through nerves until it reaches that place. Could those signals be sent out of the body and through the air to connect to other things? Also, we know that brain waves can exist outside of the human brain, therefor we know they can move outside. Can we focus our energy and push them away so as to create telepathy or move things with all that energy?

Post any ideas you think of. =D

It was proven in Physics by the Pauli Effect.
zonabi said:
telepathy is more likely than telekinesis, ill tell you all that much.

telepathy- it is very similar to what you say, sending brain waves out, or transmitting your thoughts. it is also similar to what Dolphins use to communicate, and other sea animals that cannot see very well.
telepathy is the next big form of communication, like a "Instant Messaging System" in our minds. but if you think about it, we are not ready for this form of communication, at least not most people. think about all the bad things you think of every day, the smart-aleck responses you think in your head when in proximity with people you dislike... the sexual remarks some make as beautiful women walk past...
- see, all of this would be exposed in a Telepathic Community... there are no secrets.
whereas some might find that fact a bit surprising, and cause reluctance to accept having 'no secrets' - it is actually BETTER for mankind. not only could we access each other instantly, but any CRIES for help will be INSTANTLY heard. No more hiding your problems, we can hear them. we are here to help now!

TELEKINESIS is not what its made out to be. It is not the mind power of picking up an object and hurling it across the room without moving a muscle. it is not that dramatic, although it can be, if enough psi power is present. what do you think Poltergeists are?
Same Concept. except the people doing it are most likely spirits, deceased.

What if telekinesis is actually more related to Atomic and Molecular Structures and ALTERING THAT instead of moving objects. Maybe those peoples can see the genetic/atmoic code and alter/move it somehow ?

consider this: Miracles.
Jesus is said to have multiplied only a few Fish into ALOT of fish, in front of the public eye. Is this not some kind of Telekinesis ? By appearantly nothing other than his will, Jesus conjured or multiplied the food, so everyone could eat.

now, something else to consider: Ghosts, and Aliens.
Ghosts: lets consider ghosts for a second: the Spirit of a Body that Died. If you left your body, what is left? your Spirit. this means all you really have are your Soul, and its Thoughts. Having no physical body, you will now of course focus on your Spiritual 'Powers' - What i am getting at are the Paranormal Situations- like poltergeists, hauntings, voices, etc. What is this, if not some form of Telekinetic Alteration of the Physical World by the Mind of a Spirit ?

~~~
# Geometry and vibrations of C=C(C)[C@@H]1C[C@@H]1O, C6H10O (computed, gas phase, Å, at the energy minimum)

17
C=C(C)[C@@H]1C[C@@H]1O
C 0.0118 -1.7038 -0.4568
C -0.1140 -0.4030 -0.7423
C -1.0573 0.0832 -1.8040
C 0.5809 0.6776 -0.0029
C 1.4545 0.4251 1.2054
C 0.0926 1.0070 1.3950
O -0.9217 0.2537 1.9781
H 0.7038 -2.0628 0.2913
H -0.5627 -2.4443 -0.9956
H -0.5124 0.6340 -2.5720
H -1.7887 0.7695 -1.3750
H -1.5848 -0.7413 -2.2779
H 0.8414 1.5347 -0.6101
H 2.3192 1.0579 1.3352
H 1.5834 -0.5977 1.5268
H 0.0012 2.0479 1.6642
H -1.0472 -0.5373 1.4407

Vibrational wavenumbers, cm⁻¹: 38, 163, 190, 253, 340, 374, 414, 437, 505, 612, 724, 765, 802, 845, 908, 943, 974, 1007, 1039, 1067, 1075, 1104, 1126, 1145, 1233, 1258, 1342, 1406, 1424, 1437, 1452, 1488, 1496, 1502, 1696, 3033, 3096, 3132, 3147, 3152, 3158, 3197, 3238, 3242, 3744
Zero-point energy: 387 kJ/mol
Entropy at 298.15 K (vibrations below 60 cm^-1 counted as 60): 355.8 J/(mol K)
Rotational constants (GHz): 4.047, 1.978, 1.942

* * *

# Computed conformers (gas phase, atoms numbered as in the SMILES, hydrogens last, ±0.004 eV)

## CON[C@H](C(=O)O)c1ccc(OC)cc1

{"conformer": "1", "shape": "C1-O2-N3-C4 -118°; O2-N3-C4-C5 -58°; N3-C4-C5-O6 -37°; C4-C5-O7-H21 177°; N3-C4-C8-C9 -98°", "energy_above_the_lowest_ev": 0.000}
{"conformer": "2", "shape": "C1-O2-N3-C4 131°; O2-N3-C4-C5 -71°; N3-C4-C5-O6 -25°; C4-C5-O7-H21 176°; N3-C4-C8-C9 55°", "energy_above_the_lowest_ev": 0.001}
{"conformer": "3", "shape": "C1-O2-N3-C4 132°; O2-N3-C4-C5 -70°; N3-C4-C5-O6 -27°; C4-C5-O7-H21 176°; N3-C4-C8-C9 57°", "energy_above_the_lowest_ev": 0.001}
{"conformer": "4", "shape": "C1-O2-N3-C4 -123°; O2-N3-C4-C5 -157°; N3-C4-C5-O6 12°; C4-C5-O7-H21 -178°; N3-C4-C8-C9 55°", "energy_above_the_lowest_ev": 0.038}

## CON[C@H](CF)C(=O)O

{"conformer": "1", "shape": "C1-O2-N3-C4 146°; O2-N3-C4-C5 52°; N3-C4-C5-F6 59°; N3-C4-C7-O8 153°; C4-C7-O9-H17 5°", "energy_above_the_lowest_ev": 0.000}
{"conformer": "2", "shape": "C1-O2-N3-C4 132°; O2-N3-C4-C5 -171°; N3-C4-C5-F6 -65°; N3-C4-C7-O8 19°; C4-C7-O9-H17 -177°", "energy_above_the_lowest_ev": 0.032}
{"conformer": "3", "shape": "C1-O2-N3-C4 -128°; O2-N3-C4-C5 -73°; N3-C4-C5-F6 -54°; N3-C4-C7-O8 163°; C4-C7-O9-H17 4°", "energy_above_the_lowest_ev": 0.043}
{"conformer": "4", "shape": "C1-O2-N3-C4 -132°; O2-N3-C4-C5 -52°; N3-C4-C5-F6 -63°; N3-C4-C7-O8 17°; C4-C7-O9-H17 -177°", "energy_above_the_lowest_ev": 0.055}
{"conformer": "5", "shape": "C1-O2-N3-C4 124°; O2-N3-C4-C5 -174°; N3-C4-C5-F6 73°; N3-C4-C7-O8 32°; C4-C7-O9-H17 -177°", "energy_above_the_lowest_ev": 0.071}

## CON[C@H](O)C(=O)O

{"conformer": "1", "shape": "C1-O2-N3-C4 137°; O2-N3-C4-O5 65°; N3-C4-O5-H14 -98°; N3-C4-C6-O7 120°; C4-C6-O8-H15 -180°; hydrogen bond O5-H···O7 2.15 Å", "energy_above_the_lowest_ev": 0.000}
{"conformer": "2", "shape": "C1-O2-N3-C4 127°; O2-N3-C4-O5 55°; N3-C4-O5-H14 -41°; N3-C4-C6-O7 -38°; C4-C6-O8-H15 -5°; hydrogen bond O5-H···O2 2.19 Å; hydrogen bond O8-H···O5 1.96 Å", "energy_above_the_lowest_ev": 0.054}

## COc1ccc([C@H](NC2CC2)C(=O)O)cc1

{"conformer": "1", "shape": "C1-O2-C3-C4 0°; C5-C6-C7-N8 -114°; C6-C7-N8-C9 52°; C7-N8-C9-C10 85°; C6-C7-C12-O13 93°", "energy_above_the_lowest_ev": 0.000}
{"conformer": "2", "shape": "C1-O2-C3-C4 -1°; C5-C6-C7-N8 -120°; C6-C7-N8-C9 52°; C7-N8-C9-C10 86°; C6-C7-C12-O13 93°", "energy_above_the_lowest_ev": 0.000}
~~~

Aliens : If you know anything about Alien Theory, you know that most Alien life forms have Telepathic ability (a normal ability for higher beings). Even if u dont believe in Aliens or Alien Theory, you have probably seen a movie where Aliens communicate without speaking words. Telepathic Communication is part of advanced life. its part of an intelligent life form's evolution, if they want to survive as a race.

Telepathy is GOOD, and some already have bits and pieces of it. Close friends can almost read each other's thoughts, and some people know the phone is going to ring before it does. this is all telepathy, even though we are unaware of it, we are still all connected, if not so much in the conscious, then more in the subconscious.

Pasted in at this point: a data listing
Conformers of CC(=O)Cc1ncccc1B(O)O, computed (isolated molecules, atoms numbered as in the SMILES, hydrogens last, machine-learned potential, ±0.1 kcal/mol):

conformer,shape,energy above the lowest (kcal/mol)
1,C1-C2-C4-C5 -91°; C2-C4-C5-N6 87°; C9-C10-B11-O12 30°; C10-B11-O12-H22 -176°; C10-B11-O13-H23 6°; hydrogen bond O13-H···O3 1.78 Å,0.00
2,C1-C2-C4-C5 -95°; C2-C4-C5-N6 85°; C9-C10-B11-O12 40°; C10-B11-O12-H22 7°; C10-B11-O13-H23 3°; hydrogen bond O13-H···O3 1.80 Å,3.36
3,C1-C2-C4-C5 -153°; C2-C4-C5-N6 117°; C9-C10-B11-O12 137°; C10-B11-O12-H22 180°; C10-B11-O13-H23 -14°,5.25
The article goes on here.

I dont think it really has to do with anything travelling in the air. its far more complex than that i believe, and that the Thoughts and Words we would be communicating cannot be limited to being a physical "thing" that has to travel through air. I personally think it is embedded in the fabric of space-time, some kind of web of intertwining dimensions. rather complicating but if i can put it into words, ill try to post it. or if i get some answers :)

I like your comment, it shows thinking
What if telekinesis is actually more related to Atomic and Molecular Structures and ALTERING THAT instead of moving objects. Maybe those peoples can see the genetic/atmoic code and alter/move it somehow ?
Anyone that has had a psychic experience of the major kind knows that some "thing" has changed in them, for me to touch a computer, motor engine or other physical object, I first have to sense it's "whole being".
Hence I look to the subatomic level of the object, and note that 3000 year old Patanjali's Yoga Sutras also descripe this as a necessary medation to learn in order to become knowledgeable of the small, the hidden and the distant, (page 324, Science of Yoga, I. K. Taimni)
Also note that the "Atma" is the highest level spirit, and described centuries before the Greeks used the word.